How Scholarship, Service, and Experience Inform One Professor's Research

Dr. Sean G. MasseyDr. Sean G. MasseyDr. Sean G. Massey and his husband, Loren Couch, lived in New York City from the late 1980s to the mid-2000s and witnessed the impact the AIDS epidemic had on the gay community.

Massey, an associate professor of women, gender, and sexuality studies at Binghamton University, a State University of New York (SUNY) institution, is leading research on the Gay Men’s Health Crisis History Project.

“One of the things I’ve been able to do is bring stories and, in some ways, convey a vividness or emotion about the times we’re talking about,” says Massey, who teaches a course in LGBTQ history.

Massey also co-facilitates the Binghamton Human Sexualities Lab with three colleagues. Undergraduate students engage in research about a wide range of subjects including the Gay Men’s Health Crisis (GMHC) History Project. GMHC, which still exists, is a community-based AIDS service organization in New York City, where Massey volunteered from 1988 into the late 1990s.

“I’m writing a book about GMHC, about the time from the beginning of the epidemic to a few years after protease inhibitors,” Massey says. “It’s about the challenges the organization and the people working and volunteering there faced as the AIDS epidemic changed — also, dealing with what an epidemic means.”

=====
# Computed geometry (gas phase, Å, at the energy minimum)

18
C7H9NS
C 0.04 0.53 0.57
C -0.50 -1.42 -0.74
C 0.85 2.85 1.84
H -1.29 -1.03 1.22
H 0.74 3.44 2.75
H 1.41 1.87 -0.43
N 1.02 0.24 -1.61
C 0.35 -0.91 -1.72
C -0.65 -0.68 0.42
S -0.20 1.42 2.06
H -1.23 -3.31 -0.04
H -2.28 -2.52 -1.21
C 0.86 0.94 -0.48
H 0.50 -1.46 -2.64
H 0.53 3.45 0.99
H -0.80 -3.29 -1.76
H 1.90 2.57 1.73
C -1.24 -2.71 -0.95
SMILES: CSc1cncc(C)c1
=====
Back to the piece.

A team of about six students is working with Massey. They read archival materials, such as newsletters, board meeting minutes, and reports from volunteers and workers helping people with AIDS, some of whom were facing imminent death. The project involves collecting oral histories from former GMHC staff and volunteers. About 70 stories have been collected so far.

“It’s been incredibly moving and, I think, transformative for the students,” Massey says. “The working title of the book is The Most Important Thing I Ever Did because most of the interviews we’ve done — with all that trauma and all that stress and pain that these volunteers and staff went through — they also talk about it being formative in their lives. It transformed them and everything they are today is because of that experience. This is part of what the students get to hear about and bear witness to, which is pretty powerful.”

Early experiences

Massey’s own activism began as a freshman at University of Texas at Austin in 1985. He came out during his freshman year and joined the Gay Lesbian Student Association (GLSA), which was mostly a social group, but he says they decided to do “a little bit of activism.” After initial pushback from organizers, GLSA participated in the student association annual parade, called The Round Up Parade. Five people rode in a convertible with some balloons and a banner reading Gay Longhorns.

=====
Vibrations (computed, gas phase, harmonic)

N[C@@H]1CCCC[C@@H]2C[C@@H](OC(F)(F)F)O[C@@H]2C1, C11H18F3NO2

Harmonic vibrations (cm^-1): 18, 27, 51, 109, 135, 161, 178, 208, 224, 237, 268, 292, 314, 334, 354, 400, 417, 438, 450, 474, 489, 534, 561, 592, 633, 662, 709, 754, 794, 800, 822, 853, 856, 883, 911, 941, 952, 975, 994, 1020, 1023, 1034, 1036, 1073, 1088, 1115, 1135, 1140, 1150, 1161, 1165, 1193, 1209, 1225, 1244, 1260, 1268, 1276, 1290, 1303, 1314, 1323, 1341, 1345, 1360, 1371, 1386, 1389, 1399, 1407, 1411, 1412, 1426, 1438, 1481, 1487, 1493, 1495, 1510, 1514, 1656, 2941, 3023, 3026, 3033, 3035, 3041, 3042, 3057, 3062, 3064, 3069, 3080, 3082, 3091, 3137, 3139, 3498, 3585
Zero-point energy: 778.6 kJ/mol
Entropy at 298.15 K (vibrations below 60 cm^-1 counted as 60): 517.1 J/(mol K)
Rotational constants (GHz): 0.869, 0.248, 0.225

N[C@@H]1CCCC[C@@H]2C[C@H](O[C@H]3CCC[C@@H]4CCNC[C@H]43)C[C@@H]2C1, C20H36N2O

Harmonic vibrations (cm^-1): 4, 27, 40, 54, 87, 99, 132, 142, 160, 194, 200, 208, 231, 232, 253, 276, 285, 306, 325, 348, 353, 366, 371, 382, 408, 422, 452, 464, 477, 485, 509, 515, 534, 574, 580, 610, 628, 721, 739, 776, 791, 812, 830, 847, 860, 861, 865, 876, 884, 902, 906, 919, 923, 931, 954, 972, 983, 985, 1006, 1016, 1031, 1033, 1041, 1047, 1063, 1067, 1078, 1083, 1099, 1103, 1119, 1125, 1129, 1132, 1144, 1146, 1156, 1168, 1175, 1178, 1178, 1196, 1206, 1222, 1224, 1234, 1250, 1266, 1268, 1273, 1278, 1285, 1294, 1296, 1300, 1306, 1325, 1332, 1335, 1341, 1348, 1351, 1361, 1364, 1367, 1370, 1372, 1375, 1378, 1385, 1391, 1399, 1400, 1403, 1405, 1408, 1409, 1421, 1430, 1431, 1480, 1481, 1484, 1487, 1488, 1490, 1491, 1494, 1498, 1502, 1505, 1506, 1512, 1514, 1656, 2933, 2973, 2984, 2988, 2998, 3001, 3006, 3010, 3013, 3015, 3017, 3019, 3021, 3024, 3028, 3030, 3032, 3033, 3034, 3036, 3054, 3057, 3061, 3062, 3064, 3071, 3073, 3076, 3076, 3081, 3083, 3091, 3101, 3488, 3530, 3574
Zero-point energy: 1439.8 kJ/mol
Entropy at 298.15 K (vibrations below 60 cm^-1 counted as 60): 624.7 J/(mol K)
Rotational constants (GHz): 0.575, 0.101, 0.099


Calculated acidities (isolated molecules, 298.15 K, ±0.02 eV)

CS(=O)(=O)c1ccc2nc[nH]c2c1:

ion formed: atom | deprotonation enthalpy (eV)
CS(=O)(=O)c1ccc2nc[n-]c2c1: N | 14.218
[CH2-]S(=O)(=O)c1ccc2nc[nH]c2c1: C | 15.748

CC#CCCOC(C)=O:

[CH2-]C(=O)OCCC#CC: C | 16.023

C=C(C)CC(C)OC(=O)CCF:

C=C(C)CC(C)OC(=O)[CH-]CF: C | 15.533

CC(=O)Nc1cccc(OCCN)c1:

CC(=O)[N-]c1cccc(OCCN)c1: N | 15.009
[CH2-]C(=O)Nc1cccc(OCCN)c1: C | 15.809
CC(=O)Nc1cccc(OCC[NH-])c1: N | 16.844
=====
The page goes on here.

Along one area of the parade route, some people started throwing debris and bottles at them. The driver managed to get them out of the line of fire. What was Massey’s first experience being a gay man in public went from some innocent visibility activism to being the subject of overt hatred.

“It made an impression on me,” he recalls. “The importance of activism, but also the risks.”

After a couple of years, he dropped out of the University of Texas. In time, he met Couch and they decided to leave Texas and move to New York where activism was part of daily life. In the 1980s and 1990s, their activism was focused on AIDS services; Couch worked at GMHC while Massey volunteered.

In 1993, then-Mayor David Dinkins issued an executive order establishing domestic partnership. They registered as domestic partners and sent an announcement to the wedding section of The New York Times, which declined to print it, but offered congratulations and the hope that in the future such announcements would be included. Twelve years later, when Couch and Massey married in Canada, their wedding announcement ran in the Times. In the early 2000s, they adopted a son, who is now a college student.

[numbers from a calculation, not part of this piece]
<<<
Isomers (calculated, isolated molecules, 298.15 K, ±1 kJ/mol)

C13H13NO2

isomer	ΔH relative to the lowest isomer listed (kJ/mol)
N#Cc1ccc([C@H]2CC[C@@H]2CC(=O)O)cc1	0.0
N#Cc1ccc([C@H]2CC[C@H]2CC(=O)O)cc1	1.3

C6H13O5PS

isomer	ΔH relative to the lowest isomer listed (kJ/mol)
CS(=O)(=O)[C@H]1CCC[C@@H]1P(=O)(O)O	0.0
CS(=O)(=O)[C@H]1CCC[C@H]1P(=O)(O)O	9.1
>>>

Massey decided to return to school, not long after arriving in New York. He graduated from Hunter College, part of the City University of New York, with a degree in psychology. His honors project examined how the development of gay identity impacts self-esteem. The faculty person overseeing his project encouraged him to attend graduate school, which he did, earning a Ph.D. in social personality psychology from the CUNY Graduate Center. He began his career at Binghamton soon after.

Research interests

There have not been problems pursuing the research areas that interest him, but Massey says he has had to be mindful of the professional expectations in the academy. This includes producing work in scholarly venues, such as academic journals, which he has done. He says he figured out how to do work that serves the issues that matter to him while fulfilling what’s expected at a research university.

“All the while I was an assistant professor on tenure-track, I also maintained involvement with community organizations,” says Massey. “First, the Binghamton Area Rainbow Association, which was a gay rights group locally, that then became the Binghamton Pride Coalition. I was also involved in Citizen Action of New York, which is an organization that works on economic, racial, environmental justice.”

Massey subsequently served four years on the City Council. He says being involved in community organizations while working on scholarly pursuits was meaningful to him. He used his research skills in the community context, drafting and passing ordinances, resolutions, and local laws that included legislation establishing Binghamton’s “Human Rights Law,” which prohibits discrimination based on a range of characteristics such as gender identity and expression.

Making formal academic work accessible to a broader audience is also something he has learned and utilized. Whenever something is published that speaks to a larger social issue or something he wants to have read more widely, professors can write a press release that will be disseminated through the university’s communications office. Massey has done that several times.

“One time, we [Massey and two co-authors] did a study on attitudes toward same-sex parenting,” says Massey. “We published this in the Journal of GLBT Family Studies (2013), and we wrote a press release. It was the first time I’d done a formal press release about a study. … It became the most read/downloaded paper ever in that journal’s history and certainly in my academic career.

“If I hadn’t written the press release, it would never have happened,” he continues. “It was so important to translate the academic language in the original article into a more journalistic, readable, consumable format for a general audience and make sure it gets disseminated. I’ve had similar results with [other studies].”

Impact of race and economics

Not all of Massey’s work is related to LBGTQ issues. It also includes issues of racial bias in educational and law enforcement contexts. This involves either doing research as part of a coalition or movement that’s using research to inform the movement and its advocacy goals as well as translating research that has been published in academic journals and making it accessible to a wider audience.

Over the past few years, he and a couple of colleagues have been able to get access to restricted data from the New York State Education Department relating to enrollment, discipline, and outcomes including graduation rates and performance scores for every public school in New York State since 2011.

Massey and his colleagues examined trends in exclusionary discipline, such as suspensions, as they relate to race, economic disadvantage, and disability status. They found a prevalence of racial disproportionality and examined how it impacts outcomes. Massey says the goal is to impact public policy, which involves generating scholarly material for academic journals as well as taking it directly to those who can enact meaningful change.

“We were able to look at the influence of economic disadvantage, and it had a bit of an effect on rates of suspension,” explains Massey. “But even when controlling for that, race was a huge predictor of suspension. Upstate, a Black male who is economically disadvantaged is almost six times more likely to be suspended than a non-economically disadvantaged white boy in the same area.

“We’re aiming to publish it, but I also presented it to the New York State Board of Regents and it’s in a school reform report that was generated by one of the commissioners of student support services,” he says. “That has the potential to have a direct impact on policy or at least the policy makers. You have to be willing to translate your work to something they can understand.”